
  • Lyrics © Mary McLellan
    may sing to the tune of "I Can See Clearly Now" by Johnny Nash

    The best it can be is if you use true P
    If you don’t have that, you can just use P-hat
    The worst case scenario is those don’t jive.
    Please don’t cry, cry…
    Just use point 5
    Please don’t cry cry…
    Just use point 5


  • Lyrics © Mary McLellan
    may sing to the tune of  "Can't Buy Me Love" by The Beatles

    Confidence level
    Not an interval
    Confidence level
    Oh, oh, oh, oh

    Let’s say 95%, 95%
    Of all 95%, 95%
    Intervals of confidence,
    They contain the TRUE
    Of interest
    Oh, oh, oh, oh

    Repeat with 98%

<<<
Relaxed crystal structures (computed, ±0.7 kcal/mol per atom)

Gd2W3O12
Space group P2_1/c (No. 14), 68 atoms in the conventional cell
Cell: a = 10.133 Å, b = 10.237 Å, c = 17.369 Å, β = 125.63 °
Gd ×4; neighbours 6 O at 2.26–2.30 Å
Gd ×4; neighbours 6 O at 2.26–2.30 Å
W ×4; neighbours 4 O at 1.77 Å
W ×4; neighbours 4 O at 1.77 Å
W ×4; neighbours 4 O at 1.77 Å
O ×4; neighbours 1 W at 1.77 Å, 1 Gd at 2.28 Å
O ×4; neighbours 1 W at 1.77 Å, 1 Gd at 2.29 Å
O ×4; neighbours 1 W at 1.77 Å, 1 Gd at 2.29 Å
O ×4; neighbours 1 W at 1.77 Å, 1 Gd at 2.28 Å
O ×4; neighbours 1 W at 1.77 Å, 1 Gd at 2.28 Å
O ×4; neighbours 1 W at 1.77 Å, 1 Gd at 2.29 Å
O ×4; neighbours 1 W at 1.77 Å, 1 Gd at 2.29 Å
O ×4; neighbours 1 W at 1.77 Å, 1 Gd at 2.28 Å
O ×4; neighbours 1 W at 1.78 Å, 1 Gd at 2.26 Å
O ×4; neighbours 1 W at 1.78 Å, 1 Gd at 2.26 Å
O ×4; neighbours 1 W at 1.77 Å, 1 Gd at 2.30 Å
O ×4; neighbours 1 W at 1.77 Å, 1 Gd at 2.30 Å
Volume 366.2 Å³ per formula unit, formation energy -1067 kcal/mol

---

Gd2W3O12
Space group Pba2 (No. 32), 68 atoms in the conventional cell
Cell: a = 10.374 Å, b = 10.418 Å, c = 10.695 Å
Gd ×4; neighbours 7 O at 2.27–2.44 Å
Gd ×4; neighbours 7 O at 2.26–2.44 Å
W ×4; neighbours 4 O at 1.77–1.80 Å
W ×4; neighbours 4 O at 1.76–1.81 Å
W ×4; neighbours 4 O at 1.77 Å
O ×4; neighbours 1 W at 1.80 Å, 2 Gd at 2.39–2.44 Å
O ×4; neighbours 1 W at 1.77 Å, 1 Gd at 2.33 Å
O ×4; neighbours 1 W at 1.77 Å, 1 Gd at 2.36 Å
O ×4; neighbours 1 W at 1.77 Å, 1 Gd at 2.34 Å
O ×4; neighbours 1 W at 1.77 Å, 1 Gd at 2.27 Å
O ×4; neighbours 1 W at 1.81 Å, 2 Gd at 2.42–2.44 Å
O ×4; neighbours 1 W at 1.77 Å, 1 Gd at 2.27 Å
O ×4; neighbours 1 W at 1.77 Å, 1 Gd at 2.33 Å
O ×4; neighbours 1 W at 1.77 Å, 1 Gd at 2.36 Å
O ×4; neighbours 1 W at 1.77 Å, 1 Gd at 2.27 Å
O ×4; neighbours 1 W at 1.77 Å, 1 Gd at 2.26 Å
O ×4; neighbours 1 W at 1.76 Å, 1 Gd at 2.32 Å
Volume 289.0 Å³ per formula unit, formation energy -1077 kcal/mol

---

Gd2W2O9
Space group P2_1/c (No. 14), 52 atoms in the conventional cell
Cell: a = 7.550 Å, b = 9.658 Å, c = 9.128 Å, β = 107.79 °
Gd ×4; neighbours 9 O at 2.29–2.71 Å
Gd ×4; neighbours 9 O at 2.31–3.22 Å
W ×4; neighbours 6 O at 1.79–2.20 Å
W ×4; neighbours 6 O at 1.79–2.19 Å
O ×4; neighbours 1 W at 1.79 Å, 2 Gd at 2.39–2.42 Å
O ×4; neighbours 1 W at 1.86 Å, 3 Gd at 2.31–3.22 Å
O ×4; neighbours 1 W at 1.84 Å, 2 Gd at 2.42–2.44 Å
O ×4; neighbours 2 W at 1.84–2.20 Å, 1 Gd at 2.71 Å
O ×4; neighbours 2 W at 1.90–2.19 Å, 2 Gd at 2.55–2.58 Å
O ×4; neighbours 2 W at 2.00–2.02 Å, 1 Gd at 2.34 Å
O ×4; neighbours 1 W at 1.95 Å, 3 Gd at 2.32–2.42 Å
O ×4; neighbours 1 W at 1.79 Å, 2 Gd at 2.37–2.48 Å
O ×4; neighbours 1 W at 1.83 Å, 2 Gd at 2.29–2.55 Å
Volume 158.4 Å³ per formula unit, formation energy -889 kcal/mol

---

Gd2W4O15
Space group P2_1/c (No. 14), 84 atoms in the conventional cell
Cell: a = 8.870 Å, b = 12.400 Å, c = 13.588 Å, β = 130.26 °
Gd ×4; neighbours 9 O at 2.24–3.27 Å
Gd ×4; neighbours 9 O at 2.30–2.62 Å
W ×4; neighbours 5 O at 1.72–2.46 Å
W ×4; neighbours 4 O at 1.75–1.83 Å
W ×4; neighbours 4 O at 1.74–1.83 Å
W ×4; neighbours 6 O at 1.75–2.24 Å
O ×4; neighbours 1 W at 1.76 Å, 1 Gd at 2.42 Å
O ×4; neighbours 1 W at 1.77 Å, 1 Gd at 2.36 Å
O ×4; neighbours 1 W at 1.75 Å, 1 Gd at 2.38 Å
O ×4; neighbours 2 W at 1.81–2.16 Å
O ×4; neighbours 1 W at 1.78 Å, 2 Gd at 2.40–2.53 Å
O ×4; neighbours 1 W at 1.76 Å, 2 Gd at 2.49–3.27 Å
O ×4; neighbours 3 W at 1.86–2.46 Å, 1 Gd at 2.46 Å
O ×4; neighbours 1 W at 1.83 Å, 2 Gd at 2.36–2.50 Å
>>>

  • In this 1952 short story from the science fiction magazine Galaxy, a statistician notices trends in everything from war and famine to women unexpectedly stripping off their clothes in public. He concludes that the year 1954 is going to be an exceptionally bad year. With his new girlfriend, he runs to the country to hide. As the world collapses around them, he reads his journals and finds an article of interest (because of its presentation of Heinlein's concept of research in the USSR as well as for its mathematical content and significance to the plot). Unfortunately for the protagonist, the implications of the article are worse than even he had imagined. Escaping to the country with his girlfriend was not sufficient precautions to escape the disaster that Dynkowski predicted with his mathematics.

  • A statistician sells her soul to the devil in exchange for guaranteed tenure, but redeems herself by creating a cleverly useless confidence interval. The character understands what a confidence interval actually is, but here the definition is intentionally twisted, to humorous effect. The alternative definition adopted in this fantasy to save the protagonist's soul may even be closer than many of the misconceptions that are often encountered. 

  • … motivation is highest when the probability of success is 50 percent: We don't get involved if the task is too easy or too hard.

~~~
Crystal structures (computed, ±0.03 eV per atom)

### Na2Ti7O15
Space group Cm (No. 8), 96 atoms in the conventional cell
Cell: a = 15.037 Å, b = 3.733 Å, c = 21.159 Å, β = 96.49 °
Na ×2 at 0.0127 0.0000 0.0252; neighbours 4 O at 2.46–2.53 Å
Na ×2 at 0.4427 0.5000 0.8261; neighbours 6 O at 2.47–2.96 Å
Na ×2 at 0.4652 0.5000 0.3948; neighbours 8 O at 2.47–3.04 Å
Na ×2 at 0.0314 0.0000 0.5909; neighbours 4 O at 2.45–2.53 Å
Ti ×2 at 0.3569 0.0000 0.1000; neighbours 6 O at 1.73–2.21 Å
Ti ×2 at 0.1434 0.5000 0.9010; neighbours 6 O at 1.77–2.21 Å
Ti ×2 at 0.1211 0.5000 0.3259; neighbours 6 O at 1.80–2.16 Å
Ti ×2 at 0.3767 0.0000 0.6702; neighbours 6 O at 1.83–2.12 Å
Ti ×2 at 0.2413 0.5000 0.1867; neighbours 6 O at 1.72–2.34 Å
Ti ×2 at 0.2537 0.0000 0.8124; neighbours 6 O at 1.73–2.25 Å
Ti ×2 at 0.2748 0.0000 0.3822; neighbours 6 O at 1.73–2.25 Å
Ti ×2 at 0.2218 0.5000 0.6155; neighbours 6 O at 1.76–2.21 Å
Ti ×2 at 0.1988 0.5000 0.0430; neighbours 6 O at 1.76–2.20 Å
Ti ×2 at 0.3093 0.0000 0.9558; neighbours 6 O at 1.81–2.16 Å
Ti ×2 at 0.1661 0.5000 0.4718; neighbours 6 O at 1.77–2.19 Å
Ti ×2 at 0.3310 0.0000 0.5253; neighbours 6 O at 1.80–2.23 Å
Ti ×2 at 0.3995 0.0000 0.2412; neighbours 6 O at 1.81–2.18 Å
Ti ×2 at 0.1004 0.5000 0.7550; neighbours 6 O at 1.80–2.16 Å
O ×2 at 0.3208 0.5000 0.0979; neighbours 4 Ti at 1.94–2.34 Å
O ×2 at 0.1820 0.0000 0.9000; neighbours 4 Ti at 1.96–2.25 Å
O ×2 at 0.3752 0.0000 0.4495; neighbours 2 Ti at 1.80–1.96 Å, 2 Na at 2.65 Å
O ×2 at 0.1233 0.5000 0.5504; neighbours 2 Ti at 1.85–1.90 Å, 2 Na at 2.53 Å
O ×2 at 0.0723 0.5000 0.4128; neighbours 2 Ti at 1.77–2.06 Å, 2 Na at 2.47 Å
O ×2 at 0.4253 0.0000 0.5883; neighbours 2 Ti at 1.83–1.96 Å, 2 Na at 2.45 Å
O ×2 at 0.3398 0.0000 0.3200; neighbours 2 Ti at 1.73–1.98 Å, 2 Na at 2.98 Å
O ×2 at 0.1557 0.5000 0.6789; neighbours 2 Ti at 1.76–1.89 Å
O ×2 at 0.2039 0.0000 0.4705; neighbours 4 Ti at 1.95–2.25 Å
O ×2 at 0.2953 0.5000 0.5307; neighbours 4 Ti at 1.95–2.21 Å
O ×2 at 0.1492 0.5000 0.1144; neighbours 2 Ti at 1.76–1.94 Å
O ×2 at 0.3535 0.0000 0.8799; neighbours 2 Ti at 1.81–1.95 Å, 2 Na at 2.63 Å
O ×2 at 0.1800 0.5000 0.2506; neighbours 2 Ti at 1.72–1.91 Å
O ×2 at 0.3199 0.0000 0.7508; neighbours 2 Ti at 1.73–1.99 Å, 2 Na at 2.96 Å
O ×2 at 0.2429 0.5000 0.3912; neighbours 4 Ti at 1.94–2.17 Å
O ×2 at 0.2544 0.0000 0.6094; neighbours 4 Ti at 1.94–2.23 Å
O ×2 at 0.4471 0.0000 0.1588; neighbours 2 Ti at 1.73–1.96 Å
O ×2 at 0.0501 0.5000 0.8421; neighbours 2 Ti at 1.77–2.07 Å, 2 Na at 2.47 Å
O ×2 at 0.2766 0.0000 0.1762; neighbours 4 Ti at 1.96–2.18 Å
O ×2 at 0.2211 0.5000 0.8209; neighbours 4 Ti at 1.94–2.16 Å
O ×2 at 0.2307 0.0000 0.0354; neighbours 4 Ti at 1.94–2.21 Å
O ×2 at 0.2747 0.5000 0.9599; neighbours 4 Ti at 1.94–2.21 Å
O ×2 at 0.0072 0.5000 0.2890; neighbours 2 Ti at 1.80 Å, 2 Na at 3.04 Å
O ×2 at 0.4873 0.0000 0.7160; neighbours 2 Ti at 1.80–1.83 Å
O ×2 at 0.3674 0.5000 0.2334; neighbours 3 Ti at 1.93–2.04 Å
O ×2 at 0.1272 0.0000 0.7664; neighbours 3 Ti at 1.92–2.04 Å
O ×2 at 0.1482 0.0000 0.3371; neighbours 3 Ti at 1.92–2.03 Å
O ×2 at 0.3484 0.5000 0.6639; neighbours 3 Ti at 1.92–2.06 Å
O ×2 at 0.4050 0.0000 0.0197; neighbours 2 Ti at 1.86–1.92 Å, 2 Na at 2.46 Å
O ×2 at 0.0992 0.5000 0.9797; neighbours 2 Ti at 1.86–1.89 Å, 2 Na at 2.53 Å
Volume 295.0 Å³ per formula unit, formation energy -75.08 eV per formula unit

---

### NaTi2O4
Space group Imm2 (No. 44), 14 atoms in the conventional cell
Cell: a = 3.384 Å, b = 4.045 Å, c = 12.139 Å
~~~
Back to the piece.

    Judith M. Bardwick (1933 – )

  • by Eveline Pye

    Somewhere close, nuclear warheads trundle down a potholed road and I am concerned that,
    though they say the risk is low, no one says what low means and though there may be
    a number trapped on a hard disc, no one knows if it’s even halfway near to being right.

    Then there’s the internal report for the shiplift at Faslane, for when it cradles
    Trident submarines, I worry they had to black out their own best guess so we don’t know the chance
    of a platform collapse, or plane crash, fire, explosion, or even being peppered with plutonium.

    It’s as though the MoD believe disasters won’t happen to them or us, as if they believe
    all swans are white, because every swan they ever saw was white, as if they think
    they understand the fickle migration of birds while beyond their ken, a butterfly flaps

    its chaotic wings, the wind changes direction and somewhere far away a black swan
    takes to the air, lifts its heavy body upwards, defies gravity and soars above us.
    Invisible in the night sky except for its blood red beak –

    dark arrow
    coming towards us
    changing everything.

  • Lyrics copyright by Alan Reifman.
    May sing to the tune of "Moon Shadow" by Cat Stevens

    Within your CI, you get the true value, true value, true value,
    With 95%, you get the true value, true value, true value,

    You get a sample statistic, a sample r, or sample M,
    You then take plus-or-minus two (it’s really 1.96…), standard errors beyond your stat,
    And within this new interval, we can be, so confident,
    That the true value, mu or rho, will be somewhere… inside…, our confidence interval,

    Within your CI, you get the true value, true value, true value,
    With 95%, you get the true value, true value, true value...

